Write out the line further on that has "2.00–2.06".

Relaxed crystal structures (calculated, ±3 kJ/mol per atom)

### LiFeSnO4
Space group P4_322 (No. 95), 28 atoms in the conventional cell
Cell: a = 6.006 Å, c = 8.469 Å
Li ×4 at 0.0000 0.2028 0.0000; neighbours 6 O at 1.97–2.30 Å
Fe ×4 at 0.2552 0.2552 0.6250; neighbours 4 O at 1.85–1.94 Å
Sn ×4 at 0.2248 0.5000 0.2500; neighbours 6 O at 2.00–2.11 Å
O ×8 at 0.9988 0.2559 0.2507; neighbours 1 Fe at 1.85 Å, 2 Li at 1.97–2.15 Å, 1 Sn at 2.00 Å
O ×8 at 0.2616 0.4826 0.0085; neighbours 1 Fe at 1.94 Å, 2 Sn at 2.06–2.11 Å, 1 Li at 2.30 Å
Volume 76.4 Å³ per formula unit, formation energy −1307 kJ/mol

### LiFeSnO4
Space group Imma (No. 74), 28 atoms in the conventional cell
Cell: a = 5.948 Å, b = 6.186 Å, c = 8.577 Å
Li ×4 at 0.0000 0.7500 0.6301; neighbours 4 O at 2.00–2.06 Å
Fe ×4 at 0.2500 0.2500 0.7500; neighbours 6 O at 2.03–2.06 Å
Sn ×4 at 0.5000 0.5000 0.5000; neighbours 6 O at 2.05–2.07 Å
O ×8 at 0.0000 0.0278 0.7621; neighbours 2 Fe at 2.03 Å, 1 Sn at 2.05 Å, 1 Li at 2.06 Å
O ×8 at 0.7314 0.7500 0.4897; neighbours 1 Li at 2.00 Å, 1 Fe at 2.06 Å, 2 Sn at 2.07 Å
Volume 78.9 Å³ per formula unit, formation energy −1312 kJ/mol

### Li4Fe3Sn3Te2O16
Space group Cm (No. 8), 56 atoms in the conventional cell
Cell: a = 10.680 Å, b = 6.147 Å, c = 10.051 Å, β = 91.34 °
Li ×2 at 0.6780 0.0000 0.8955; neighbours 4 O at 2.03–2.17 Å
Li ×2 at 0.5009 0.5000 0.9889; neighbours 4 O at 1.79–2.04 Å
Li ×2 at 0.9986 0.0000 0.4949; neighbours 4 O at 1.82–1.95 Å
Li ×2 at 0.8354 0.5000 0.4099; neighbours 4 O at 2.02–2.08 Å
Fe ×2 at 0.8326 0.0000 0.2108; neighbours 6 O at 1.99–2.26 Å
Fe ×4 at 0.9196 0.2511 0.7112; neighbours 6 O at 1.98–2.16 Å
Sn ×4 at 0.5840 0.7522 0.2173; neighbours 6 O at 2.00–2.11 Å
Sn ×2 at 0.6705 0.5000 0.7161; neighbours 6 O at 2.04–2.10 Å
Te ×2 at 0.6809 0.0000 0.4915; neighbours 5 O at 1.96–2.35 Å
Te ×2 at 0.8551 0.5000 0.9821; neighbours 5 O at 1.95–2.31 Å
O ×4 at 0.5736 0.7271 0.6065; neighbours 1 Li at 1.95 Å, 1 Fe at 1.98 Å, 1 Sn at 2.04 Å, 1 Te at 2.35 Å
O ×2 at 0.5061 0.0000 0.3233; neighbours 1 Li at 2.04 Å, 2 Sn at 2.05 Å
O ×2 at 0.6691 0.0000 0.1114; neighbours 1 Fe at 1.99 Å, 2 Sn at 2.08 Å, 1 Li at 2.17 Å
O ×2 at 0.9948 0.0000 0.3136; neighbours 1 Li at 1.82 Å, 1 Fe at 2.00 Å, 2 Sn at 2.07 Å
O ×2 at 0.9988 0.0000 0.8104; neighbours 1 Li at 1.79 Å, 2 Fe at 2.01 Å, 1 Sn at 2.08 Å
O ×4 at 0.7361 0.7780 0.3533; neighbours 1 Te at 2.04 Å, 1 Li at 2.08 Å, 1 Sn at 2.11 Å, 1 Fe at 2.25 Å
O ×2 at 0.6526 0.5000 0.1157; neighbours 2 Sn at 2.00 Å, 1 Li at 2.04 Å
O ×2 at 0.8424 0.0000 0.5877; neighbours 1 Li at 1.93 Å, 1 Te at 1.96 Å, 2 Fe at 2.13 Å
O ×4 at 0.7671 0.2665 0.8263; neighbours 1 Fe at 2.02 Å, 1 Li at 2.03 Å, 1 Sn at 2.07 Å, 1 Te at 2.31 Å
O ×2 at 0.8383 0.5000 0.6104; neighbours 1 Li at 2.02 Å, 2 Fe at 2.02 Å, 1 Sn at 2.10 Å
O ×4 at 0.9332 0.2467 0.0846; neighbours 1 Li at 1.94 Å, 1 Te at 2.03 Å, 1 Sn at 2.07 Å, 1 Fe at 2.26 Å
O ×2 at 0.9850 0.5000 0.8484; neighbours 1 Te at 1.95 Å, 1 Li at 2.10 Å, 2 Fe at 2.16 Å
Volume 329.8 Å³ per formula unit, formation energy −4724 kJ/mol

### Li4Fe2Ti3Sn3O16
Space group P1 (No. 1), 28 atoms in the conventional cell
Cell: a = 6.037 Å, b = 6.052 Å, c = 9.750 Å, α = 89.23 °, β = 89.94 °, γ = 60.14 °
Li ×1 at 0.3192 0.3227 0.1089; neighbours 4 O at 1.96–2.04 Å
Li ×1 at 0.0141 0.0170 0.0054; neighbours 4 O at 1.77–2.01 Å
Li ×1 at 0.0194 0.9867 0.5005; neighbours 4 O at 1.77–1.97 Å
Li ×1 at 0.6571 0.6743 0.6056; neighbours 4 O at 1.96–2.07 Å

Li ×4 at 0.0000 0.7500 0.6301; neighbours 4 O at 2.00–2.06 Å